Be a superhero: No Meat May 2017
Be a superhero: No Meat May 2017

With one of the highest rate of meat consumption the world, Australians are encouraged to find their inner superhero during the month of May to help address the issues with over-consumption of meat.
Those who sign up can choose to donate or raise funds through sponsorships for its four aligned not-for-profit organisations that address key issues in meat-consumption including Greenpeace, Oxfam Australia, Animals Australia and Cancer Council.
Throughout the campaign, participants will be provided with free vegetarian and vegan recipes, nutritional information, and links to educational documentaries, and professional advice from experts including Nutritional Program Manager for Cancer Council NSW, Clare Hughes.
So what’s it like for a full time No Meat May devotee? We spoke to founder Ryan Alexander about his motivation, personal journey and tips for flying through No Meat May.
Nourish: What motivated you to start No Meat May?
Ryan: Once I learned of the massive and growing impact of our meat dependency on our planet, health, animals and food equity, I started my own journey in the less meat direction. I could not ignore the impact of my choices and stay mindful and connected.
I pretty much gave myself a crash course on the impact of the meat industry, and animal agriculture, as well as plant powered nutrition. It became clear quickly that whilst every individual step I took in a more plant based direction is a good one, given the real dangers we face in particular from global warming and environmental damage, we all need to make a pretty big cultural shift. And we have to do it quick.
Nourish: How did the ‘superhero’ angle for this year’s campaign come about?
Ryan: Saving our planet from irreversible climate change, redistributing resources to address world poverty, taking on institutionalised animal cruelty and a culture of over-consumption that causes chronic illness is pretty big and brave stuff.
Superheroes appeal to the aspirational, the possible, and the monumental. And in a world where we can feel insignificant, it’s a real challenge to inspire others to realise the great power they have in their own hands, and pockets. Not all heroes wear capes though, some wear an apron and an oven mitt.
Nourish: How important is this campaign to your own journey?
Ryan: Big question. No Meat May has been pivotal in my journey, it’s grown from one of the most positive and transformative times in my life. It’s also a real labour of love that draws on all those things I guess I’m pretty good at, and connects me with my community in the most positive of ways.
It’s gotta be said, the No Meat May campaigns don’t launch themselves, there’s a lot of blood, sweat and tofu to turn an idea into something real, something with impact and authenticity. Most of it happens on weekends and weeknights. But it’s rewarding and kinda self-sustaining.
Nourish: Advice for No Meat May first timers?
Above all, have fun with it! Get creative, curious and social. We say the first rule about no meat may club, is to talk about no meat may club. So get your friends and family involved, and connect with the inspiring No Meat May community on Instagram #nomeatmay #superfy #vegelfie
Seek out the best new veg restaurants in your hood. Host a dinner party, or a bring a plate shindig - Instagram and google are a goldmine for new recipes and food inspiration.
And remember for the month of May you are an awesome animal and planet saving hero. Be loud and proud and soar like the plant based super hero you are!
Dates: 1 to 31 May
Show your support or join the social media conversation by uploading a ‘super-selfie’ of themselves with their favourite fruit or vegetables, with hashtags #superfy #vegelfie and #nomeatmay, and nominate five friends to do the same. Free super hero motifs can be downloaded from the website.
-- simulation data --
=====
# Geometry, calculated (gas phase, Å, at the energy minimum)

13
C6H4O3
H -2.1093 0.3763 -2.0015
C 0.5995 -0.3242 0.5795
H 2.1620 0.0981 2.0287
H -1.4847 -1.9303 -1.2891
C 0.3714 0.9717 0.2927
O -0.8885 2.5211 -0.9729
C 1.6224 -0.7440 1.5670
O -0.0664 -1.3492 0.0103
C -1.3360 0.2114 -1.2678
H 0.9444 1.7412 0.7896
C -0.6482 1.3596 -0.6849
C -1.0181 -1.0395 -0.9002
O 1.8516 -1.8920 1.8486

Structure: O=Cc1cc(=O)cco1

18
C9H6O2S
O 1.4551 -0.0442 0.0991
S -2.4870 -0.1108 0.3348
H -1.7802 -1.6607 3.5035
C -0.5583 -0.8649 1.8410
H -1.0951 0.8867 -1.8580
C 2.4826 0.3155 -0.7070
C -1.7518 -1.1878 2.5348
H 0.4366 -1.0572 2.2088
H 3.4310 0.0904 -0.2457
C -0.7992 -0.2729 0.6262
H -3.9015 -0.9637 2.1180
C 2.3319 0.8754 -1.9136
O 0.7970 1.6476 -3.5408
H 3.1982 1.1365 -2.5008
C -2.8707 -0.8349 1.8348
C 0.1879 0.1731 -0.3438
C -0.0728 0.7329 -1.5445
C 0.9964 1.1390 -2.4467

Structure: O=c1ccoc(-c2cccs2)c1

18
C8H8O2
H 1.8287 2.3671 1.6430
C -1.3634 1.9224 0.4294
O 1.1312 0.6405 0.8848
C 0.9384 1.9395 1.2097
H 1.8244 -2.4284 -1.4488
H -1.2221 -1.8686 -1.3130
C -0.3267 -2.2908 -0.8847
C -0.2097 2.6016 1.0139
H -0.3909 -3.3392 -0.6407
H -1.9160 -0.0662 -0.2938
C -1.1090 0.5201 0.1163
H -0.2911 3.6397 1.2957
C 0.9881 -1.7528 -1.3632
O -2.4382 2.4716 0.2302
H 0.9623 -0.9499 -2.0840
C 0.4924 -1.4320 0.0288
H 1.0106 -1.9256 0.8391
C 0.0910 -0.0490 0.3370

Structure: O=c1ccoc(C2CC2)c1

21
C9H10O2
C 0.9962 0.2851 -0.3037
C 1.0997 1.8004 0.0064
H -3.2119 -2.1828 1.7700
H -3.2939 -0.0636 0.4513
H 2.6197 1.9567 -1.5561
C 0.8733 0.6656 -1.8014
H -0.1725 0.8013 -2.0716
C -0.0782 -0.5148 0.3335
C 0.0969 -1.6550 1.0286
H 0.1098 2.2170 0.1844
C -2.3132 -1.7335 1.3769
C -1.0237 -2.3768 1.6206
C 1.5371 2.0159 -1.4579
O -0.8992 -3.4145 2.2559
H 1.3565 0.0128 -2.5240
H 1.9496 -0.2060 -0.1151
H 1.0924 -2.0531 1.1550
H 1.7729 2.1025 0.8045
H 1.1794 2.9044 -1.9710
C -2.3823 -0.5964 0.6719
O -1.3088 0.0347 0.1418

Structure: O=c1ccoc(C2CCC2)c1

15
C6H6O3
H 0.2330 1.3564 -2.6807
H -1.7558 1.3923 1.4133
O -0.5865 0.8421 -0.9157
C 0.4468 0.7856 -1.7913
C -0.4574 0.1754 0.2598
H -1.7436 -1.3504 2.0217
O 2.7777 -1.2808 -0.0746
H -2.5634 0.1471 0.4717
H 0.6796 -1.0236 1.5493
C 1.5776 0.1035 -1.5699
H 2.3583 0.0984 -2.3143
C -1.6903 0.3517 1.0976
C 0.6337 -0.5337 0.5894
O -1.6783 -0.4253 2.2676
C 1.7685 -0.6386 -0.3240

Structure: O=c1ccoc(CO)c1

11
C5H3ClO2
H 1.3540 -1.7562 1.2725
H -1.0895 -1.3887 1.6679
Cl 1.9913 1.3696 -1.9470
C -0.3943 0.9320 -0.7716
C -0.5453 -0.8056 0.9419
O -2.4393 0.4664 0.3137
C -1.2514 0.2227 0.1771
O 1.5227 -0.3372 -0.1446
C 0.9050 0.6128 -0.8701
H -0.8134 1.7084 -1.3905
C 0.7602 -1.0242 0.7506

Structure: O=c1ccoc(Cl)c1
=====
-- end --
To register for No Meat May, visit the official No Meat May website.